Copy the lines below exactly.

Crystal structure (computed, ±0.03 eV per atom)

### Ba4Zr3TiO12
Space group Amm2 (No. 38), 40 atoms in the conventional cell
Cell: a = 16.435 Å, b = 5.879 Å, c = 5.899 Å
Ba ×4 at 0.6189 0.0000 0.9899; neighbours 12 O at 2.82–3.08 Å
Ba ×4 at 0.1274 0.0000 0.0002; neighbours 12 O at 2.94–2.96 Å
Zr ×4 at 0.2549 0.0000 0.4993; neighbours 6 O at 2.07–2.11 Å
Zr ×2 at 0.0000 0.0000 0.5006; neighbours 6 O at 2.08–2.10 Å
Ti ×2 at 0.5000 0.0000 0.4645; neighbours 6 O at 1.84–2.34 Å
O ×4 at 0.5000 0.7619 0.2624; neighbours 2 Ti at 1.84–2.34 Å, 4 Ba at 2.83–2.89 Å
O ×8 at 0.2544 0.7502 0.2508; neighbours 2 Zr at 2.07 Å, 4 Ba at 2.91–2.98 Å
O ×4 at 0.0000 0.7500 0.2507; neighbours 2 Zr at 2.08 Å, 4 Ba at 2.95 Å
O ×4 at 0.6170 0.0000 0.5115; neighbours 1 Ti at 1.94 Å, 1 Zr at 2.11 Å, 4 Ba at 2.82–3.08 Å
O ×4 at 0.1276 0.0000 0.5016; neighbours 2 Zr at 2.09 Å, 4 Ba at 2.94–2.96 Å
Volume 285.0 Å³ per formula unit, formation energy -72.37 eV per formula unit


Crystal structures (±0.07 eV/atom)

### PbH3N3S2
Space group P2_1/c (No. 14), 36 atoms in the conventional cell
Cell: a = 6.030 Å, b = 15.870 Å, c = 5.633 Å, β = 94.36 °
H ×4 at 0.8139 0.7246 0.9340; neighbours 1 N at 1.02 Å
H ×4 at 0.8029 0.6557 0.1477; neighbours 1 N at 1.02 Å
H ×4 at 0.0391 0.6702 0.0203; neighbours 1 N at 1.02 Å
Pb ×4 at 0.7826 0.5566 0.6934; neighbours 3 N at 2.29–3.00 Å, 1 S at 2.71 Å
S ×4 at 0.3528 0.5538 0.8022; neighbours 1 N at 1.71 Å, 1 Pb at 2.71 Å
S ×4 at 0.3792 0.6785 0.4462; neighbours 2 N at 1.52–1.57 Å
N ×4 at 0.2315 0.6289 0.6180; neighbours 2 S at 1.57–1.71 Å, 1 Pb at 3.00 Å
N ×4 at 0.6270 0.6605 0.4529; neighbours 1 S at 1.52 Å, 1 Pb at 2.29 Å
N ×4 at 0.8711 0.6668 0.9900; neighbours 3 H at 1.02 Å, 1 Pb at 2.45 Å
Volume 134.4 Å³ per formula unit, formation energy 0.071 eV/atom

### TbDy3Fe4Co4
Space group Cm (No. 8), 24 atoms in the conventional cell
Cell: a = 8.757 Å, b = 5.255 Å, c = 8.757 Å, β = 108.94 °
Tb ×2 at 0.0003 0.5000 0.4995; neighbours 6 Fe at 2.97–3.05 Å, 6 Co at 2.97–3.00 Å, 4 Dy at 3.10–3.18 Å
Dy ×2 at 0.3747 0.5000 0.6257; neighbours 6 Fe at 2.96–3.05 Å, 6 Co at 2.97–3.01 Å, 1 Dy at 3.10 Å, 3 Tb at 3.10–3.18 Å
Dy ×2 at 0.8745 0.5000 0.1250; neighbours 6 Fe at 2.96–3.05 Å, 6 Co at 2.97–3.00 Å, 3 Dy at 3.10–3.18 Å, 1 Tb at 3.10 Å
Dy ×2 at 0.5003 0.5000 0.9997; neighbours 6 Fe at 2.96–3.05 Å, 6 Co at 2.97–3.00 Å, 4 Dy at 3.10–3.18 Å
Fe ×2 at 0.6874 0.5000 0.5626; neighbours 2 Fe at 2.55 Å, 4 Co at 2.55 Å, 3 Dy at 2.96–3.05 Å, 3 Tb at 2.97–3.05 Å
Fe ×2 at 0.1874 0.5000 0.0625; neighbours 2 Fe at 2.54 Å, 4 Co at 2.55 Å, 6 Dy at 2.96–3.05 Å
Fe ×2 at 0.9375 0.5000 0.8128; neighbours 2 Fe at 2.54 Å, 4 Co at 2.55 Å, 5 Dy at 2.96–3.05 Å, 1 Tb at 2.97 Å
Fe ×2 at 0.4373 0.5000 0.3122; neighbours 2 Fe at 2.54 Å, 4 Co at 2.55 Å, 4 Dy at 2.96–3.05 Å, 2 Tb at 3.05 Å
Co ×4 at 0.1876 0.7503 0.8129; neighbours 4 Fe at 2.55 Å, 2 Co at 2.62 Å, 5 Dy at 2.97–3.00 Å, 1 Tb at 3.00 Å
Co ×4 at 0.1873 0.2499 0.3121; neighbours 4 Fe at 2.55 Å, 2 Co at 2.63 Å, 4 Dy at 2.97–3.01 Å, 2 Tb at 2.97–3.00 Å
Volume 190.6 Å³ per formula unit, formation energy -0.157 eV/atom

### BaGeS6O21
Space group P2_12_12_1 (No. 19), 116 atoms in the conventional cell
Cell: a = 7.510 Å, b = 12.892 Å, c = 16.848 Å
Ba ×4 at 0.7500 0.0134 0.4792; neighbours 11 O at 2.74–3.37 Å
Ge ×4 at 0.7546 0.2667 0.2316; neighbours 6 O at 1.85–1.88 Å
S ×4 at 0.7453 0.4360 0.1050; neighbours 4 O at 1.41–1.61 Å
S ×4 at 0.7705 0.0328 0.2485; neighbours 4 O at 1.41–1.62 Å

Crystal structure (computed, ±0.03 eV per atom)

### Ba4Zr3TiO12
Space group Amm2 (No. 38), 40 atoms in the conventional cell
Cell: a = 16.435 Å, b = 5.879 Å, c = 5.899 Å
Ba ×4 at 0.6189 0.0000 0.9899; neighbours 12 O at 2.82–3.08 Å
Ba ×4 at 0.1274 0.0000 0.0002; neighbours 12 O at 2.94–2.96 Å
Zr ×4 at 0.2549 0.0000 0.4993; neighbours 6 O at 2.07–2.11 Å
Zr ×2 at 0.0000 0.0000 0.5006; neighbours 6 O at 2.08–2.10 Å
Ti ×2 at 0.5000 0.0000 0.4645; neighbours 6 O at 1.84–2.34 Å
O ×4 at 0.5000 0.7619 0.2624; neighbours 2 Ti at 1.84–2.34 Å, 4 Ba at 2.83–2.89 Å
O ×8 at 0.2544 0.7502 0.2508; neighbours 2 Zr at 2.07 Å, 4 Ba at 2.91–2.98 Å
O ×4 at 0.0000 0.7500 0.2507; neighbours 2 Zr at 2.08 Å, 4 Ba at 2.95 Å
O ×4 at 0.6170 0.0000 0.5115; neighbours 1 Ti at 1.94 Å, 1 Zr at 2.11 Å, 4 Ba at 2.82–3.08 Å
O ×4 at 0.1276 0.0000 0.5016; neighbours 2 Zr at 2.09 Å, 4 Ba at 2.94–2.96 Å
Volume 285.0 Å³ per formula unit, formation energy -72.37 eV per formula unit


Crystal structures (±0.07 eV/atom)

### PbH3N3S2
Space group P2_1/c (No. 14), 36 atoms in the conventional cell
Cell: a = 6.030 Å, b = 15.870 Å, c = 5.633 Å, β = 94.36 °
H ×4 at 0.8139 0.7246 0.9340; neighbours 1 N at 1.02 Å
H ×4 at 0.8029 0.6557 0.1477; neighbours 1 N at 1.02 Å
H ×4 at 0.0391 0.6702 0.0203; neighbours 1 N at 1.02 Å
Pb ×4 at 0.7826 0.5566 0.6934; neighbours 3 N at 2.29–3.00 Å, 1 S at 2.71 Å
S ×4 at 0.3528 0.5538 0.8022; neighbours 1 N at 1.71 Å, 1 Pb at 2.71 Å
S ×4 at 0.3792 0.6785 0.4462; neighbours 2 N at 1.52–1.57 Å
N ×4 at 0.2315 0.6289 0.6180; neighbours 2 S at 1.57–1.71 Å, 1 Pb at 3.00 Å
N ×4 at 0.6270 0.6605 0.4529; neighbours 1 S at 1.52 Å, 1 Pb at 2.29 Å
N ×4 at 0.8711 0.6668 0.9900; neighbours 3 H at 1.02 Å, 1 Pb at 2.45 Å
Volume 134.4 Å³ per formula unit, formation energy 0.071 eV/atom

### TbDy3Fe4Co4
Space group Cm (No. 8), 24 atoms in the conventional cell
Cell: a = 8.757 Å, b = 5.255 Å, c = 8.757 Å, β = 108.94 °
Tb ×2 at 0.0003 0.5000 0.4995; neighbours 6 Fe at 2.97–3.05 Å, 6 Co at 2.97–3.00 Å, 4 Dy at 3.10–3.18 Å
Dy ×2 at 0.3747 0.5000 0.6257; neighbours 6 Fe at 2.96–3.05 Å, 6 Co at 2.97–3.01 Å, 1 Dy at 3.10 Å, 3 Tb at 3.10–3.18 Å
Dy ×2 at 0.8745 0.5000 0.1250; neighbours 6 Fe at 2.96–3.05 Å, 6 Co at 2.97–3.00 Å, 3 Dy at 3.10–3.18 Å, 1 Tb at 3.10 Å
Dy ×2 at 0.5003 0.5000 0.9997; neighbours 6 Fe at 2.96–3.05 Å, 6 Co at 2.97–3.00 Å, 4 Dy at 3.10–3.18 Å
Fe ×2 at 0.6874 0.5000 0.5626; neighbours 2 Fe at 2.55 Å, 4 Co at 2.55 Å, 3 Dy at 2.96–3.05 Å, 3 Tb at 2.97–3.05 Å
Fe ×2 at 0.1874 0.5000 0.0625; neighbours 2 Fe at 2.54 Å, 4 Co at 2.55 Å, 6 Dy at 2.96–3.05 Å
Fe ×2 at 0.9375 0.5000 0.8128; neighbours 2 Fe at 2.54 Å, 4 Co at 2.55 Å, 5 Dy at 2.96–3.05 Å, 1 Tb at 2.97 Å
Fe ×2 at 0.4373 0.5000 0.3122; neighbours 2 Fe at 2.54 Å, 4 Co at 2.55 Å, 4 Dy at 2.96–3.05 Å, 2 Tb at 3.05 Å
Co ×4 at 0.1876 0.7503 0.8129; neighbours 4 Fe at 2.55 Å, 2 Co at 2.62 Å, 5 Dy at 2.97–3.00 Å, 1 Tb at 3.00 Å
Co ×4 at 0.1873 0.2499 0.3121; neighbours 4 Fe at 2.55 Å, 2 Co at 2.63 Å, 4 Dy at 2.97–3.01 Å, 2 Tb at 2.97–3.00 Å
Volume 190.6 Å³ per formula unit, formation energy -0.157 eV/atom

### BaGeS6O21
Space group P2_12_12_1 (No. 19), 116 atoms in the conventional cell
Cell: a = 7.510 Å, b = 12.892 Å, c = 16.848 Å
Ba ×4 at 0.7500 0.0134 0.4792; neighbours 11 O at 2.74–3.37 Å
Ge ×4 at 0.7546 0.2667 0.2316; neighbours 6 O at 1.85–1.88 Å
S ×4 at 0.7453 0.4360 0.1050; neighbours 4 O at 1.41–1.61 Å
S ×4 at 0.7705 0.0328 0.2485; neighbours 4 O at 1.41–1.62 Å